Starting at the line with "89.59 °,", write out the rest of the lines below.

'''
Crystal structures (computed, machine-learned potential, ±0.7 kcal/mol per atom)

### Na14In4Hf4Si9S3O48
Space group P1 (No. 1), 246 atoms in the conventional cell
Cell: a = 9.089 Å, b = 15.743 Å, c = 22.039 Å, α = 89.37 °, β = 89.59 °, γ = 89.91 °
Na: neighbours 5 to 9 O at 2.28–3.05 Å
Hf: neighbours 6 O at 1.91–2.33 Å
In: neighbours 6 O at 2.02–2.65 Å
Si: neighbours 4 O at 1.59–1.66 Å
S: neighbours 4 O at 1.45–1.50 Å
O: neighbours 0 to 1 Si at 1.59–1.66 Å, 0 to 1 In at 2.02–2.65 Å, 0 to 3 Na at 2.28–3.05 Å, 0 to 1 S at 1.45–1.50 Å, 0 to 1 Hf at 1.91–2.33 Å
Volume 1051.1 Å³ per formula unit, formation energy -5014 kcal/mol

### Na3InHfSi2SO12
Space group Cc (No. 9), 80 atoms in the conventional cell
Cell: a = 15.645 Å, b = 9.059 Å, c = 9.125 Å, β = 125.61 °
Na ×4 at 0.1884 0.9366 0.6106; neighbours 7 O at 2.25–2.90 Å
Na ×4 at 0.8303 0.9303 0.8963; neighbours 8 O at 2.38–2.96 Å
Na ×4 at 0.2771 0.2332 0.5412; neighbours 6 O at 2.26–2.84 Å
Hf ×4 at 0.6009 0.7437 0.6438; neighbours 6 O at 1.97–2.27 Å
In ×4 at 0.3953 0.2435 0.3487; neighbours 6 O at 2.05–2.38 Å
Si ×4 at 0.8477 0.5966 0.9618; neighbours 4 O at 1.60–1.65 Å
Si ×4 at 0.9950 0.0453 0.2501; neighbours 4 O at 1.61–1.65 Å
S ×4 at 0.6487 0.0892 0.5305; neighbours 4 O at 1.45–1.48 Å
O ×4 at 0.3259 0.1327 0.1091; neighbours 1 Si at 1.60 Å, 1 In at 2.05 Å, 1 Na at 2.25 Å
O ×4 at 0.4171 0.4495 0.2742; neighbours 1 Si at 1.61 Å, 1 In at 2.08 Å, 2 Na at 2.46–2.88 Å
O ×4 at 0.5409 0.1279 0.4564; neighbours 1 S at 1.45 Å, 1 In at 2.15 Å
O ×4 at 0.6711 0.8811 0.8968; neighbours 1 S at 1.48 Å, 1 Hf at 2.27 Å, 1 Na at 2.53 Å
O ×4 at 0.5722 0.5672 0.7351; neighbours 1 Si at 1.65 Å, 1 Hf at 1.97 Å, 2 Na at 2.79–2.90 Å
O ×4 at 0.4625 0.8380 0.5276; neighbours 1 Si at 1.64 Å, 1 Hf at 1.97 Å, 1 Na at 2.96 Å
O ×4 at 0.2192 0.3269 0.1976; neighbours 1 S at 1.47 Å, 1 In at 2.38 Å, 3 Na at 2.47–2.84 Å
O ×4 at 0.9210 0.8562 0.5725; neighbours 1 Si at 1.61 Å, 1 In at 2.10 Å, 2 Na at 2.37 Å
O ×4 at 0.3313 0.0772 0.4169; neighbours 1 Si at 1.61 Å, 1 In at 2.09 Å, 2 Na at 2.26–2.36 Å
O ×4 at 0.7604 0.6878 0.7756; neighbours 1 Si at 1.65 Å, 1 Hf at 2.11 Å, 3 Na at 2.34–2.60 Å
O ×4 at 0.0775 0.1417 0.4303; neighbours 1 Si at 1.63 Å, 1 Hf at 1.99 Å, 2 Na at 2.42–2.79 Å
O ×4 at 0.6673 0.9301 0.5748; neighbours 1 S at 1.48 Å, 1 Hf at 2.26 Å, 2 Na at 2.53–2.62 Å
Volume 262.8 Å³ per formula unit, formation energy -1196 kcal/mol

### Na3InHf3Si3S3O24
Space group P1 (No. 1), 111 atoms in the conventional cell
Cell: a = 8.845 Å, b = 8.906 Å, c = 22.597 Å, α = 90.46 °, β = 90.02 °, γ = 119.60 °
Na: neighbours 5 to 8 O at 2.24–3.03 Å
Hf: neighbours 6 O at 1.91–2.30 Å
In: neighbours 5 to 6 O at 1.99–2.30 Å
Si: neighbours 4 O at 1.60–1.65 Å
S: neighbours 4 O at 1.44–1.50 Å
O: neighbours 0 to 1 S at 1.44–1.50 Å, 0 to 1 In at 1.99–2.30 Å, 0 to 1 Si at 1.60–1.65 Å, 0 to 2 Na at 2.24–3.03 Å, 0 to 1 Hf at 1.91–2.30 Å
Volume 515.9 Å³ per formula unit, formation energy -2236 kcal/mol

-----

Relaxed crystal structures (calculated, ±0.05 eV/atom)

### Sr2Co2GaO7
Space group Ima2 (No. 46), 48 atoms in the conventional cell
Cell: a = 23.173 Å, b = 5.144 Å, c = 5.087 Å
Sr ×8; neighbours 9 O at 2.44–2.79 Å
Ga ×4; neighbours 4 O at 1.85–1.88 Å
Co ×8; neighbours 4 O at 1.76–1.87 Å
O ×8; neighbours 2 Co at 1.76–1.87 Å, 2 Sr at 2.67 Å
O ×4; neighbours 2 Ga at 1.88 Å, 2 Sr at 2.44 Å
O ×8; neighbours 1 Ga at 1.85 Å, 4 Sr at 2.50–2.79 Å
O ×8; neighbours 2 Co at 1.77–1.87 Å, 2 Sr at 2.64 Å
'''

Cell: a = 9.089 Å, b = 15.743 Å, c = 22.039 Å, α = 89.37 °, β = 89.59 °, γ = 89.91 °
Na: neighbours 5 to 9 O at 2.28–3.05 Å
Hf: neighbours 6 O at 1.91–2.33 Å
In: neighbours 6 O at 2.02–2.65 Å
Si: neighbours 4 O at 1.59–1.66 Å
S: neighbours 4 O at 1.45–1.50 Å
O: neighbours 0 to 1 Si at 1.59–1.66 Å, 0 to 1 In at 2.02–2.65 Å, 0 to 3 Na at 2.28–3.05 Å, 0 to 1 S at 1.45–1.50 Å, 0 to 1 Hf at 1.91–2.33 Å
Volume 1051.1 Å³ per formula unit, formation energy -5014 kcal/mol

### Na3InHfSi2SO12
Space group Cc (No. 9), 80 atoms in the conventional cell
Cell: a = 15.645 Å, b = 9.059 Å, c = 9.125 Å, β = 125.61 °
Na ×4 at 0.1884 0.9366 0.6106; neighbours 7 O at 2.25–2.90 Å
Na ×4 at 0.8303 0.9303 0.8963; neighbours 8 O at 2.38–2.96 Å
Na ×4 at 0.2771 0.2332 0.5412; neighbours 6 O at 2.26–2.84 Å
Hf ×4 at 0.6009 0.7437 0.6438; neighbours 6 O at 1.97–2.27 Å
In ×4 at 0.3953 0.2435 0.3487; neighbours 6 O at 2.05–2.38 Å
Si ×4 at 0.8477 0.5966 0.9618; neighbours 4 O at 1.60–1.65 Å
Si ×4 at 0.9950 0.0453 0.2501; neighbours 4 O at 1.61–1.65 Å
S ×4 at 0.6487 0.0892 0.5305; neighbours 4 O at 1.45–1.48 Å
O ×4 at 0.3259 0.1327 0.1091; neighbours 1 Si at 1.60 Å, 1 In at 2.05 Å, 1 Na at 2.25 Å
O ×4 at 0.4171 0.4495 0.2742; neighbours 1 Si at 1.61 Å, 1 In at 2.08 Å, 2 Na at 2.46–2.88 Å
O ×4 at 0.5409 0.1279 0.4564; neighbours 1 S at 1.45 Å, 1 In at 2.15 Å
O ×4 at 0.6711 0.8811 0.8968; neighbours 1 S at 1.48 Å, 1 Hf at 2.27 Å, 1 Na at 2.53 Å
O ×4 at 0.5722 0.5672 0.7351; neighbours 1 Si at 1.65 Å, 1 Hf at 1.97 Å, 2 Na at 2.79–2.90 Å
O ×4 at 0.4625 0.8380 0.5276; neighbours 1 Si at 1.64 Å, 1 Hf at 1.97 Å, 1 Na at 2.96 Å
O ×4 at 0.2192 0.3269 0.1976; neighbours 1 S at 1.47 Å, 1 In at 2.38 Å, 3 Na at 2.47–2.84 Å
O ×4 at 0.9210 0.8562 0.5725; neighbours 1 Si at 1.61 Å, 1 In at 2.10 Å, 2 Na at 2.37 Å
O ×4 at 0.3313 0.0772 0.4169; neighbours 1 Si at 1.61 Å, 1 In at 2.09 Å, 2 Na at 2.26–2.36 Å
O ×4 at 0.7604 0.6878 0.7756; neighbours 1 Si at 1.65 Å, 1 Hf at 2.11 Å, 3 Na at 2.34–2.60 Å
O ×4 at 0.0775 0.1417 0.4303; neighbours 1 Si at 1.63 Å, 1 Hf at 1.99 Å, 2 Na at 2.42–2.79 Å
O ×4 at 0.6673 0.9301 0.5748; neighbours 1 S at 1.48 Å, 1 Hf at 2.26 Å, 2 Na at 2.53–2.62 Å
Volume 262.8 Å³ per formula unit, formation energy -1196 kcal/mol

### Na3InHf3Si3S3O24
Space group P1 (No. 1), 111 atoms in the conventional cell
Cell: a = 8.845 Å, b = 8.906 Å, c = 22.597 Å, α = 90.46 °, β = 90.02 °, γ = 119.60 °
Na: neighbours 5 to 8 O at 2.24–3.03 Å
Hf: neighbours 6 O at 1.91–2.30 Å
In: neighbours 5 to 6 O at 1.99–2.30 Å
Si: neighbours 4 O at 1.60–1.65 Å
S: neighbours 4 O at 1.44–1.50 Å
O: neighbours 0 to 1 S at 1.44–1.50 Å, 0 to 1 In at 1.99–2.30 Å, 0 to 1 Si at 1.60–1.65 Å, 0 to 2 Na at 2.24–3.03 Å, 0 to 1 Hf at 1.91–2.30 Å
Volume 515.9 Å³ per formula unit, formation energy -2236 kcal/mol

-----

Relaxed crystal structures (calculated, ±0.05 eV/atom)

### Sr2Co2GaO7
Space group Ima2 (No. 46), 48 atoms in the conventional cell
Cell: a = 23.173 Å, b = 5.144 Å, c = 5.087 Å
Sr ×8; neighbours 9 O at 2.44–2.79 Å
Ga ×4; neighbours 4 O at 1.85–1.88 Å
Co ×8; neighbours 4 O at 1.76–1.87 Å
O ×8; neighbours 2 Co at 1.76–1.87 Å, 2 Sr at 2.67 Å
O ×4; neighbours 2 Ga at 1.88 Å, 2 Sr at 2.44 Å
O ×8; neighbours 1 Ga at 1.85 Å, 4 Sr at 2.50–2.79 Å
O ×8; neighbours 2 Co at 1.77–1.87 Å, 2 Sr at 2.64 Å